**Input**
/*
Bonds broken and formed, computed (isolated molecules, 298.15 K, bond dissociation enthalpies in kJ/mol, ±3 kJ/mol)

O=C(C=CCCc1ccccc1)CCO + C (methane) -> CCO (ethanol) + CC(=O)C=CCCc1ccccc1: ΔH 20.2 kJ/mol
  broken: C-C in O=C(C=CCCc1ccccc1)CCO 353.4, C-H in C (methane) 438.0
  formed: C-C in CCO (ethanol) 363.9, C-H in CC(=O)C=CCCc1ccccc1 407.3

-----

Computed reaction thermochemistry (gas phase, 298.15 K, from a machine-learned potential, ±0.7 kcal/mol):

reaction                                                                              type                                             heat of reaction (kcal/mol)  Gibbs energy of reaction (kcal/mol)
Nc1ccc(C=O)o1 + O[N+](=O)[O-] -> Nc1oc(C=O)cc1[N+](=O)[O-] + O                        nitration of the aromatic ring with nitric acid  -32.6                        -31.2
Nc1ccc(C=O)o1 + CO -> COC(O)c1ccc(N)o1                                                addition of methanol to the carbonyl group       -5.3                         6.7
Nc1ccc(C=O)o1 + ClCl -> Nc1cc(Cl)c(C=O)o1 + Cl                                        chlorination of the aromatic ring                -26.1                        -25.7
Nc1ccc(C=O)o1 + O -> Nc1ccc(C(O)O)o1                                                  hydration of the carbonyl group                  -1.0                         9.7
Nc1ccc(N)o1 + ClCl -> Nc1cc(Cl)c(N)o1 + Cl                                            chlorination of the aromatic ring                -27.7                        -27.8
Nc1ccc(N)o1 + O[N+](=O)[O-] -> Nc1cc([N+](=O)[O-])c(N)o1 + O                          nitration of the aromatic ring with nitric acid  -35.7                        -34.2
O=C(O)c1ccc(C(F)(F)F)o1 + O[N+](=O)[O-] -> O=C(O)c1cc([N+](=O)[O-])c(C(F)(F)F)o1 + O  nitration of the aromatic ring with nitric acid  -19.4                        -17.8
O=C(O)c1ccc(C(F)(F)F)o1 + CO -> COC(=O)c1ccc(C(F)(F)F)o1 + O                          esterification with methanol                     -5.4                         -4.2
O=C(O)c1ccc(C(F)(F)F)o1 + C -> Cc1ccc(C(F)(F)F)o1 + O=CO                              exchange of groups with methane                  4.1                          1.7
O=C(O)c1ccc(C(F)(F)F)o1 + O[N+](=O)[O-] -> O=C(O)c1oc(C(F)(F)F)cc1[N+](=O)[O-] + O    nitration of the aromatic ring with nitric acid  -19.6                        -17.6
O=C(O)c1ccc(C2CC2)o1 + O[N+](=O)[O-] -> O=C(O)c1oc(C2CC2)cc1[N+](=O)[O-] + O          nitration of the aromatic ring with nitric acid  -22.2                        -20.3
O=C(O)c1ccc(C2CC2)o1 + C -> Cc1ccc(C2CC2)o1 + O=CO                                    exchange of groups with methane                  8.1                          5.7
O=C(O)c1ccc(C2CC2)o1 + ClCl -> O=C(O)c1ccc(C2CC2Cl)o1 + Cl                            chlorination of a saturated carbon               -27.6                        -27.1
O=C(O)c1ccc(C2CC2)o1 + ClCl -> O=C(O)c1cc(Cl)c(C2CC2)o1 + Cl                          chlorination of the aromatic ring                -26.2                        -25.8

-----

Reaction energies (computed, isolated molecules, 298.15 K, ±2 to 5 kJ/mol):

reaction: type | heat of reaction (kJ/mol) | Gibbs energy of reaction (kJ/mol)
CSc1cc(C=O)no1 + methane, C → formaldehyde, C=O + CSc1cc(C)no1: exchange of groups with methane | 32 | 25
CSc1cc(C=O)no1 + hydrogen cyanide, C#N → CSc1cc(C(O)C#N)no1: addition of hydrogen cyanide to the carbonyl group | -43 | 1
*/

**To do**
Copy the lines further up from the one with "(computed, isolated" on.

**Result**
Reaction energies (computed, isolated molecules, 298.15 K, ±2 to 5 kJ/mol):

reaction: type | heat of reaction (kJ/mol) | Gibbs energy of reaction (kJ/mol)
CSc1cc(C=O)no1 + methane, C → formaldehyde, C=O + CSc1cc(C)no1: exchange of groups with methane | 32 | 25
CSc1cc(C=O)no1 + hydrogen cyanide, C#N → CSc1cc(C(O)C#N)no1: addition of hydrogen cyanide to the carbonyl group | -43 | 1

The Foreign Service Journal, June 2018

52 JUNE 2018 | THE FOREIGN SERVICE JOURNAL AFSA NEWS AFSA has welcomed several new staff members over the past few months. Our new director of advocacy, Kim Greenplate , will take the lead on all our congressional relations efforts and will serve as a close adviser to AFSA leadership. Kim comes to AFSA from the Hill, where she was most recently legislative director for Representative A Fresh Approach to Member Services AFSA has embarked on a reorganization of the associa- tion’s member services in an effort to improve engage- ment, enhance service and benefits, and become more proactive than reactive in the way we communicate with our members. Communication with members is the most impor- tant avenue of engagement for AFSA. Recognizing this, the membership function has been combined with the communications function to form the new department of communications and membership. Longtime AFSA staff member Ásgeir Sigfús- son has taken on the role of director of communications and membership. Ásgeir has been with AFSA for 15 years and has a deep knowledge of the association’s history and a strong understanding of member needs. AFSA has hired Ashley Dunn as member accounts specialist.With a background in customer service and association member engage- ment, Ashley acts as the primary point of contact for all members. She will respond to member inquiries as quickly and comprehensively as pos- sible, relying on colleagues across the association for more complex inquiries. She also oversees AFSA’s post representative program.When she isn’t at AFSA, Ashley runs her own catering company. Christine Miele continues in her role as retiree out- reach coordinator. As such, she engages with our retiree members across the broad spectrum of the association’s work, ranging from speakers’ bureau activities to recruit- ment and local advocacy efforts. Christine will also oversee moderation of AFSA’s new online community, launching early this month. For the last two months, AFSA has been engaged in a study of the needs of retiree members when it comes to individual casework and coun- seling to better understand what is required and thus to ensure that this function is properly resourced and sup- ported. We look forward to imple- menting the recommended course of action resulting from this study, making sure that our retiree members experience the best possible customer service, and that all member needs are met at a high level. n Christine Miele Ashley Dunn Ásgeir Sigfússon AFSA Welcomes New Staff Members Frank LoBiondo (R-N.J.). Kim was the representative’s lead adviser on the House Armed Services Committee and House Permanent Select Committee on Intelligence. During her time on the Hill, Kim championed national security issues, focusing on military readiness, training and veterans. Kim has both a B.A. and B.S. from the University of Florida and attended the U.S. Air Force Air Command and Staff College. In her spare time, Kim enjoys cycling and trips to the beach. Kim can be reached at greenplate@ AFSA also wel- comes new griev- ance counselor Heather Townsend . Heather brings 29 years of Foreign Service experience to her new position. A career management officer, she retired in November 2017 as a member of the Senior Foreign Service. Her domes- tic assignments included executive director of the Bureau of European and Eur- asian Affairs and the Bureau of International Organiza- tional Affairs and principal deputy assistant secretary in the Bureau of Overseas Buildings Operations. She served overseas in Moscow (twice), and in Slovakia, Bosnia, Thailand, Vietnam and the Philippines. Heather has an M.A. from the University of Michigan